One line further down contains "0.5851 0.9814". Quote it in full.

____________
# Relaxed crystal structures (calculated, machine-learned potential, ±0.07 eV per atom)

Cr5InSe8
Space group C2/m (No. 12), 28 atoms in the conventional cell
Cell: a = 18.660 Å, b = 3.613 Å, c = 8.883 Å, β = 104.67 °
Cr ×2 at 0.5000 0.5000 0.5000
Cr ×4 at 0.2041 0.5000 0.8342
Cr ×4 at 0.1575 0.5000 0.4785
In ×2 at 0.0000 0.5000 0.0000
Se ×4 at 0.3316 0.5000 0.0065
Se ×4 at 0.2614 0.5000 0.3434
Se ×4 at 0.4156 0.5000 0.6813
Se ×4 at 0.0739 0.5000 0.6600
Volume 289.6 Å³ per formula unit, formation energy -9.70 eV per formula unit

CdH2SeO5
Space group P2_1/c (No. 14), 36 atoms in the conventional cell
Cell: a = 7.594 Å, b = 7.670 Å, c = 8.119 Å, β = 120.41 °
Cd ×4 at 0.2937 0.7369 0.7411
H ×4 at 0.3013 0.4884 0.4836
H ×4 at 0.0845 0.5705 0.3855
Se ×4 at 0.2374 0.1160 0.4827
O ×4 at 0.3829 0.9910 0.6656
O ×4 at 0.1579 0.0058 0.2836
O ×4 at 0.0419 0.1956 0.4869
O ×4 at 0.3910 0.2744 0.4970
O ×4 at 0.2305 0.6012 0.4595
Volume 102.0 Å³ per formula unit, formation energy -10.11 eV per formula unit

La4PrCo10P10
Space group I4/mmm (No. 139), 50 atoms in the conventional cell
Cell: a = 3.854 Å, c = 52.290 Å
La ×4 at 0.5000 0.5000 0.0974
La ×4 at 0.0000 0.0000 0.1991
Pr ×2 at 0.5000 0.5000 0.5000
Co ×8 at 0.0000 0.5000 0.0468
Co ×8 at 0.5000 0.0000 0.1482
Co ×4 at 0.0000 0.5000 0.2500
P ×4 at 0.5000 0.5000 0.0247
P ×4 at 0.0000 0.0000 0.1265
P ×4 at 0.5000 0.5000 0.2283
P ×4 at 0.0000 0.0000 0.3300
P ×4 at 0.5000 0.5000 0.4314
Volume 388.3 Å³ per formula unit, formation energy -25.60 eV per formula unit

MgCr2S4
Space group I-4 (No. 82), 14 atoms in the conventional cell
Cell: a = 5.508 Å, c = 9.847 Å
Mg ×2 at 0.0000 0.0000 0.5000
Cr ×2 at 0.0000 0.5000 0.7500
Cr ×2 at 0.0000 0.0000 0.0000
S ×8 at 0.2377 0.7662 0.8646
Volume 149.3 Å³ per formula unit, formation energy -5.24 eV per formula unit

MgV2O2F6
Space group C2 (No. 5), 22 atoms in the conventional cell
Cell: a = 13.410 Å, b = 4.582 Å, c = 4.693 Å, β = 105.57 °
Mg ×2 at 0.0000 0.7363 0.5000
V ×4 at 0.6940 0.7269 0.7273
O ×4 at 0.7959 0.0030 0.9969
F ×4 at 0.5851 0.9814 0.7738
F ×4 at 0.7023 0.0274 0.4183
F ×4 at 0.9087 0.0262 0.5682
Volume 138.9 Å³ per formula unit, formation energy -33.58 eV per formula unit

Ba3Mn2RuO9
Space group R3m (No. 160), 45 atoms in the conventional cell
Cell: a = 5.683 Å, c = 21.045 Å
Ba ×3 at 0.0000 0.0000 0.0019
Ba ×3 at 0.6667 0.3333 0.1159
Ba ×3 at 0.0000 0.0000 0.2180
Mn ×3 at 0.3333 0.6667 0.0491
Mn ×3 at 0.3333 0.6667 0.1665
Ru ×3 at 0.3333 0.6667 0.2844
O ×9 at 0.6287 0.8143 0.1086
O ×9 at 0.0280 0.5140 0.2228
O ×9 at 0.4964 0.5036 0.0011
Volume 196.2 Å³ per formula unit, formation energy -35.54 eV per formula unit

BaPdH2N4O9
Space group Pc (No. 7), 68 atoms in the conventional cell
Cell: a = 10.523 Å, b = 7.466 Å, c = 14.018 Å, β = 128.87 °
Ba ×2 at 0.8020 0.3356 0.6801
Ba ×2 at 0.1923 0.1697 0.3154
H ×2 at 0.1309 0.3935 0.9709
H ×2 at 0.8423 0.1645 0.0236
H ×2 at 0.1210 0.1901 0.9678
H ×2 at 0.9671 0.2637 0.0202
Pd ×2 at 0.6272 0.8539 0.7526
Pd ×2 at 0.3688 0.6521 0.2486
N ×2 at 0.8278 0.8375 0.7622
N ×2 at 0.1709 0.6687 0.2422
N ×2 at 0.4867 0.9465 0.5779
N ×2 at 0.5087 0.5576 0.4218
N ×2 at 0.4318 0.8672 0.7470
N ×2 at 0.5635 0.6351 0.2526
N ×2 at 0.7538 0.7794 0.9302
N ×2 at 0.2393 0.7315 0.0710
O ×2 at 0.8945 0.6927 0.7767
O ×2 at 0.0999 0.8122 0.2232
O ×2 at 0.8897 0.9751 0.7568
O ×2 at 0.1149 0.5318 0.2538
O ×2 at 0.5151 0.0985 0.5586
O ×2 at 0.4826 0.4030 0.4399
O ×2 at 0.3649 0.8656 0.4925
O ×2 at 0.6264 0.6413 0.5077
____________

F ×4 at 0.5851 0.9814 0.7738